How many lines further on contain "atoms"?

/*
Lowest-energy products of mixtures of solids, 0 K (computed)

GeS + Ca → Ge + CaS
Formation energies (kJ/mol): GeS -59; Ca 0; Ge 0; CaS -475.
ΔE = 1×(0) + 1×(-475) − 1×(-59) − 1×(0) = -416 ± 10 kJ/mol

AlCl3 + Pr → Al + PrCl3
Formation energies (kJ/mol): AlCl3 -710.7; Pr 0.0; Al 0.0; PrCl3 -1041.4.
ΔE = 1×(0.0) + 1×(-1041.4) − 1×(-710.7) − 1×(0.0) ≈ -331 ± 10 kJ/mol

RuCl3 + MoCl6: no products of lower energy found

CrN + Ce → Cr + CeN
Formation energies (kJ/mol): CrN -117; Ce 0; Cr 0; CeN -308.
ΔE = 1×(0) + 1×(-308) − 1×(-117) − 1×(0) = -191 ± 20 kJ/mol


Crystal structures (±0.9 kcal/mol per atom)

ThGeS
Space group I4/mmm (No. 139), 12 atoms in the conventional cell
Cell: a = 3.928 Å, c = 17.060 Å
Th ×4 at 0.0000 0.0000 0.8608; neighbours 5 S at 2.90–2.94 Å, 4 Ge at 3.08 Å
Ge ×4 at 0.5000 0.0000 0.0000; neighbours 4 Ge at 2.78 Å, 4 Th at 3.08 Å
S ×4 at 0.0000 0.0000 0.6888; neighbours 5 Th at 2.90–2.94 Å
Volume 65.8 Å³ per formula unit, formation energy -112 kcal/mol

Tl2Ge2S5
Space group C2/c (No. 15), 72 atoms in the conventional cell
Cell: a = 14.950 Å, b = 14.934 Å, c = 8.705 Å, β = 106.86 °
Tl ×8 at 0.6384 0.5639 0.1059; neighbours 7 S at 3.02–3.56 Å
Tl ×8 at 0.1714 0.3717 0.3943; neighbours 7 S at 2.98–3.60 Å
Ge ×8 at 0.9321 0.7979 0.3880; neighbours 4 S at 2.14–2.25 Å
Ge ×8 at 0.1067 0.3721 0.9103; neighbours 4 S at 2.15–2.25 Å
S ×4 at 0.0000 0.4617 0.7500; neighbours 2 Ge at 2.23 Å, 2 Tl at 3.53 Å
S ×4 at 0.0000 0.1104 0.7500; neighbours 2 Ge at 2.25 Å, 2 Tl at 3.26 Å
S ×8 at 0.6220 0.6205 0.4579; neighbours 1 Ge at 2.14 Å, 3 Tl at 2.98–3.26 Å
S ×8 at 0.2128 0.4527 0.0716; neighbours 1 Ge at 2.15 Å, 4 Tl at 3.01–3.46 Å
S ×8 at 0.9570 0.7161 0.9435; neighbours 2 Ge at 2.23 Å, 3 Tl at 3.28–3.60 Å
S ×8 at 0.1794 0.7135 0.2710; neighbours 2 Ge at 2.22–2.25 Å, 2 Tl at 3.44–3.49 Å
Volume 232.5 Å³ per formula unit, formation energy -96 kcal/mol

UGeS
Space group P4/nmm (No. 129), 6 atoms in the conventional cell, origin choice 2
Cell: a = 3.810 Å, c = 8.309 Å
U ×2 at 0.7500 0.7500 0.7090; neighbours 5 S at 2.77–2.84 Å, 4 Ge at 3.08 Å
Ge ×2 at 0.7500 0.2500 0.0000; neighbours 4 Ge at 2.69 Å, 4 U at 3.08 Å
S ×2 at 0.7500 0.7500 0.3674; neighbours 5 U at 2.77–2.84 Å
Volume 60.3 Å³ per formula unit, formation energy -90 kcal/mol

Y12Ge5S28
Space group P1 (No. 1), 45 atoms in the conventional cell
Cell: a = 9.711 Å, b = 11.283 Å, c = 11.299 Å, α = 96.14 °, β = 115.45 °, γ = 115.48 °
Y ×1 at 0.0664 0.9270 0.2950; neighbours 8 S at 2.76–3.01 Å
Y ×1 at 0.6027 0.4687 0.8203; neighbours 7 S at 2.66–2.96 Å
Y ×1 at 0.9282 0.7078 0.5770; neighbours 7 S at 2.65–2.93 Å
Y ×1 at 0.4090 0.1850 0.0438; neighbours 8 S at 2.71–3.06 Å
Y ×1 at 0.4001 0.7494 0.5355; neighbours 8 S at 2.68–3.67 Å
Y ×1 at 0.8630 0.2301 0.9961; neighbours 8 S at 2.71–2.98 Å
Y ×1 at 0.9121 0.0421 0.6939; neighbours 8 S at 2.64–3.06 Å
Y ×1 at 0.4269 0.5747 0.2071; neighbours 8 S at 2.72–3.40 Å
Y ×1 at 0.0943 0.3161 0.4617; neighbours 8 S at 2.74–3.38 Å
Y ×1 at 0.5914 0.8066 0.9362; neighbours 8 S at 2.66–3.09 Å
Y ×1 at 0.6417 0.2777 0.4975; neighbours 8 S at 2.74–3.35 Å
Y ×1 at 0.1130 0.7645 0.9801; neighbours 8 S at 2.66–3.12 Å
Ge ×1 at 0.4110 0.0860 0.7445; neighbours 4 S at 2.17–2.23 Å
Ge ×1 at 0.9201 0.5766 0.2549; neighbours 4 S at 2.18–2.22 Å
Ge ×1 at 0.6685 0.0045 0.3348; neighbours 4 S at 2.18–2.22 Å
Ge ×1 at 0.1717 0.5029 0.8383; neighbours 4 S at 2.19–2.22 Å
Ge ×1 at 0.2201 0.2222 0.2219; neighbours 6 S at 2.36–2.48 Å
*/

4